Success in Academic Writing - Trevor Day 2018
Reviewing and editing your work
Punctuation is the use of marks in the text that serve to group or separate words to give them specific meaning. In non-fiction writing, good punctuation makes a text much easier to read, helping the reader to ’get the meaning right first time’. For example, this sentence is ambiguous:
Doctors who are so concerned about being right don’t last long.
It could mean more than one thing. The statement could apply to all doctors, or only those who are so concerned about being right. The careful use of punctuation makes the meaning clearer. This version is a generalisation about all doctors:
Doctors, who are so concerned about being right, don’t last long.
While this version refers to only a subset of doctors:
Doctors who are so concerned about being right, don ’t last long.
Unrelated to the piece above, a table of results:
+++
**Electron affinities of radicals (computed, isolated molecules, 298.15 K, ±0.5 kcal/mol)**

| radical | anion | electron affinity (kcal/mol) |
| --- | --- | --- |
| C[C](C=O)CC(C)(C)C | C[C-](C=O)CC(C)(C)C | 38.9 |
| C[C](C=O)CN(C)C | C[C-](C=O)CN(C)C | 40.1 |
| C[C](C=O)CC(F)(F)F | C[C-](C=O)CC(F)(F)F | 47.7 |
| C[C](C=O)CS(C)(=O)=O | C[C-](C=O)CS(C)(=O)=O | 56.2 |
| [CH2]S(=O)(=O)CC(C)C=O | [CH2-]S(=O)(=O)CC(C)C=O | 56.4 |
| CC([CH]S(C)(=O)=O)C=O | CC(C=O)[CH-]S(C)(=O)=O | 56.8 |

-----

## Computed deprotonation enthalpies (isolated molecules, 298.15 K, from a machine-learned potential, ±2 kJ/mol)

### CS(=O)(=O)c1nc(Cc2ccccc2)cs1

ion formed: atom, deprotonation enthalpy (kJ/mol)
- [CH2-]S(=O)(=O)c1nc(Cc2ccccc2)cs1: C, 1488.9

### CS(=O)(=O)c1nc(Cl)cs1

- [CH2-]S(=O)(=O)c1nc(Cl)cs1: C, 1467.5
+++
The piece goes on here.
English punctuation has evolved over many centuries and continues to evolve. The punctuation in Charles Dickens’ novel A Tale of Two Cities - such as the use of dashes - is rather different from the way we punctuate today. Punctuation for UK English is slightly different from that for US English.
If academic writing depends on formulating a convincing argument, and that in turn depends on making meaning clear, then good punctuation is vital to getting your message across. Like many other aspects of writing, it is something you can improve with diligent attention and practice.
The punctuation marks that students find most challenging are shown in Table 10.2, along with their most common uses. For more guidance about the use of punctuation marks, refer to Chapters 2, 5 and 8 in Peck and Coyle (2012a) or to Copus (2009).
The text is interrupted here by a data listing:
/*
Isomers, computed (gas phase, 298.15 K)

C4H7ClN2O (±0.8 kJ/mol)

{"isomer": "CC(=O)NC/N=C\\Cl", "relative_enthalpy_kj_per_mol": 0}
{"isomer": "CC(=O)NC/N=C/Cl", "relative_enthalpy_kj_per_mol": 4}

C4H6FNO (±0.7 kJ/mol)

{"isomer": "O=C[C@@H]1N[C@H]1CF", "relative_enthalpy_kj_per_mol": 0}
{"isomer": "O=C[C@@H]1N[C@@H]1CF", "relative_enthalpy_kj_per_mol": 8}

C7H11BO4 (±2 kJ/mol)

{"isomer": "C=C(C)CC(=O)/C=C(\\O)B(O)O", "relative_enthalpy_kj_per_mol": 0}
{"isomer": "OC[C@@H](CB(O)O)c1ccco1", "relative_enthalpy_kj_per_mol": 20}
{"isomer": "O=C(/C=C(\\O)B(O)O)CC1CC1", "relative_enthalpy_kj_per_mol": 41}
{"isomer": "C#CC[C@@H](C)OC(=O)CB(O)O", "relative_enthalpy_kj_per_mol": 50}
{"isomer": "C#CCC(=O)O[C@@H](C)CB(O)O", "relative_enthalpy_kj_per_mol": 72}
{"isomer": "C=CO[C@@H](/C=C\\B(O)O)[C@H]1CO1", "relative_enthalpy_kj_per_mol": 215}

C11H12N2O3 (±1.1 kJ/mol)

{"isomer": "CC[C@@H]1C(=O)N[C@H]1c1ccc([N+](=O)[O-])cc1", "relative_enthalpy_kj_per_mol": 0}
{"isomer": "CC[C@@H]1C(=O)N[C@@H]1c1ccc([N+](=O)[O-])cc1", "relative_enthalpy_kj_per_mol": 2}


Geometry, calculated (gas phase, Å, at the energy minimum):

OCCc1cc(-c2ccncc2)n[nH]1, C10H11N3O

25
C10H11N3O
O -2.416 -2.606 -2.317
C -1.330 -2.086 -3.084
C -1.214 -0.608 -2.765
C -0.809 -0.338 -1.355
C 0.169 0.471 -0.820
C 0.052 0.315 0.581
C 0.847 0.940 1.640
C 1.866 1.845 1.348
C 2.595 2.404 2.389
N 2.384 2.132 3.679
C 1.402 1.264 3.949
C 0.617 0.651 2.985
N -0.929 -0.536 0.886
N -1.435 -0.907 -0.297
H -2.484 -3.547 -2.480
H -0.400 -2.599 -2.827
H -1.523 -2.218 -4.150
H -2.176 -0.136 -2.979
H -0.476 -0.158 -3.428
H 0.861 1.084 -1.369
H 2.096 2.116 0.328
H 3.390 3.107 2.176
H 1.238 1.050 4.997
H -0.163 -0.042 3.264
H -2.161 -1.599 -0.352

Rotational constants (GHz): 2.646, 0.292, 0.268

OCCc1cc(B(O)O)[nH]n1, C5H9BN2O3

20
C5H9BN2O3
O -1.493 2.525 -0.246
C -2.288 1.543 -0.903
C -2.275 0.286 -0.055
C -0.937 -0.374 -0.004
C 0.272 0.108 0.532
C 1.208 -0.889 0.307
B 2.717 -1.021 0.628
O 3.337 -2.177 0.263
O 3.442 -0.048 1.248
N 0.521 -1.872 -0.329
N -0.770 -1.590 -0.530
H -1.446 3.299 -0.807
H -1.888 1.324 -1.896
H -3.316 1.898 -1.012
H -2.989 -0.426 -0.466
H -2.605 0.552 0.950
H 0.423 1.063 1.003
H 4.267 -2.179 0.498
H 2.927 0.731 1.458
H 0.893 -2.751 -0.641

Rotational constants (GHz): 2.293, 0.573, 0.475

OCCc1cc(CF)[nH]n1, C6H9FN2O

19
C6H9FN2O
O 0.785 3.013 1.024
C 1.298 1.896 1.719
C 0.294 0.756 1.816
C -0.022 0.136 0.490
C -0.514 -1.160 0.222
C -0.643 -1.223 -1.147
C -1.121 -2.305 -2.041
F -0.139 -2.636 -2.969
N -0.252 -0.017 -1.617
N 0.145 0.818 -0.642
H 0.574 2.700 0.138
H 2.218 1.533 1.249
H 1.547 2.244 2.720
H -0.623 1.135 2.271
H 0.688 -0.017 2.479
H -0.735 -1.940 0.928
H -2.001 -2.001 -2.607
H -1.355 -3.192 -1.458
H -0.146 0.260 -2.576

Rotational constants (GHz): 4.192, 0.610, 0.561

OCCc1cc(S)[nH]n1, C5H8N2OS

17
C5H8N2OS
O -0.604 1.926 -2.080
C 0.721 1.513 -1.819
C 0.974 1.252 -0.341
C 0.215 0.075 0.188
C 0.541 -0.762 1.274
C -0.490 -1.675 1.347
S -0.755 -3.062 2.382
N -1.341 -1.364 0.342
N -0.936 -0.305 -0.373
H -1.173 1.216 -1.762
H 0.971 0.616 -2.396
H 1.367 2.321 -2.159
H 2.040 1.081 -0.180
H 0.701 2.147 0.223
H 1.405 -0.719 1.913
H -1.442 -2.418 3.335
H -2.190 -1.843 0.103

Rotational constants (GHz): 5.021, 0.633, 0.575

OCCc1cc[nH]n1, C5H8N2O

16
C5H8N2O
O -2.264 -0.597 1.167
C -1.151 -1.458 1.047
C -0.435 -1.300 -0.289
C 0.243 0.028 -0.411
C 1.577 0.309 -0.773
C 1.689 1.678 -0.693
N 0.482 2.136 -0.302
N -0.417 1.152 -0.127
H -1.956 0.288 0.938
H -0.438 -1.292 1.862
*/
Table 10.2 Five punctuation marks that students find challenging
Punctuation mark |
Next comes simulation data. The piece continues afterwards.
=====
Computed bond lengths and angles (isolated molecules, atoms numbered as in the SMILES, hydrogens last):

CC(=O)C[P@@H]c1ccc(C(F)(F)F)cc1:

bond: length (Å)
C1-C2: 1.504
C2=O3: 1.212
C2-C4: 1.512
C4-P5: 1.862
P5-C6: 1.828
C6:C7: 1.399
C7:C8: 1.388
C8:C9: 1.391
C9-C10: 1.500
C10-F11: 1.336
C10-F12: 1.337
C10-F13: 1.342
C9:C14: 1.389
C14:C15: 1.390
C15:C6: 1.397

angle: value (degrees)
C1-C2-O3: 122.3
C1-C2-C4: 116.8
O3-C2-C4: 120.9
C2-C4-P5: 112.7
C4-P5-C6: 100.2
P5-C6-C7: 122.8
P5-C6-C15: 118.3
C7-C6-C15: 118.9
C6-C7-C8: 120.5
C7-C8-C9: 119.8
C8-C9-C10: 119.2
C8-C9-C14: 120.5
C10-C9-C14: 120.3
C9-C10-F11: 112.2

CC(=O)C[P@@H]c1ccc(F)cc1:

bond: length (Å)
C1-C2: 1.504
C2=O3: 1.212
C2-C4: 1.510
C4-P5: 1.863
P5-C6: 1.825
C6:C7: 1.398
C7:C8: 1.390
C8:C9: 1.383
C9-F10: 1.341
C9:C11: 1.384
C11:C12: 1.390
C12:C6: 1.399

angle: value (degrees)
C1-C2-O3: 122.2
C1-C2-C4: 116.8
O3-C2-C4: 121.0
C2-C4-P5: 112.8
C4-P5-C6: 100.9
P5-C6-C7: 118.3
P5-C6-C12: 123.0
C7-C6-C12: 118.7
C6-C7-C8: 121.2
C7-C8-C9: 118.3
C8-C9-F10: 118.8
C8-C9-C11: 122.4
F10-C9-C11: 118.8
C9-C11-C12: 118.5

CC(=O)C[P@@H]c1ccc(N)cc1:

bond: length (Å)
C1-C2: 1.505
C2=O3: 1.213
C2-C4: 1.509
C4-P5: 1.865
P5-C6: 1.819
C6:C7: 1.399
C7:C8: 1.387
C8:C9: 1.398
C9-N10: 1.392
C9:C11: 1.397
C11:C12: 1.387
C12:C6: 1.398

angle: value (degrees)
C1-C2-O3: 122.2
C1-C2-C4: 116.7
O3-C2-C4: 121.1
C2-C4-P5: 113.0
C4-P5-C6: 101.5
P5-C6-C7: 123.5
P5-C6-C12: 118.7
C7-C6-C12: 117.9
C6-C7-C8: 121.1
C7-C8-C9: 120.6
C8-C9-N10: 120.6
C8-C9-C11: 118.7
N10-C9-C11: 120.6
C9-C11-C12: 120.3
=====
Common uses |
Full stop (.) |
At the end of a sentence, e.g. Sentences end in a full stop. In some abbreviations, e.g. incl. in place of’including’. |
Comma (,) |
A comma has numerous uses. Only four are shown here: ✵Separating items (words, phrases or clauses) in a list, e.g. The chaplain ordered egg, bacon, sausage, scrambled egg, baked beans and mushrooms for breakfast. Note: In UK English a comma is normally omitted after the second to last item in a simple list - the item before the ’and’. ✵Setting off an introductory element from the rest of the sentence, e.g. Nevertheless, many modern-day surgeons do have a good bedside manner. ✵To mark off an inserted phrase or clause (dashes or brackets/parentheses can also be used for this purpose), e.g. Numerous surveys, systematically carried out by birdwatchers over several decades, testify to the declining numbers of sparrowhawks. ✵When a clause is added at the end of a sentence, e.g. A large majority of managing directors in the retail sector are men, although this situation is gradually changing. |
Colon (:) |
A colon comes after a statement and introduces what follows. Of its many functions, here are four: ✵Introducing a list that is preceded by a sentence, e.g. There are severalfactors to consider: the depth of water, seawater temperature, the diver ’s experience and their physical fitness. ✵Introducing a quotation that is a few lines long, or a bullet point or numbered list, as has been done on numerous occasions in this book. ✵Reinforcing, explaining or illustrating a statement, with emphasis, e.g. Each year we find a few students who are very reluctant to work with those from other cultures: a challenge for us to address. ✵Within a sentence to give strong emphasis between two contrasting statements, e.g. Smith proposed the motion: Jones rejected it. Here, the colon replaces ’whereas’. |
Semicolon (;) |
Semicolons potentially have numerous uses. Two common ones are: ✵To separate items where a comma is already being used in one or more items, e.g. There are several concerns with this approach. It does not take account of individual preferences; Panad and Jones, for example, are against it; and Schmidt will be on holiday at that time. ✵To connect two closely related sentences, e.g. There were technical problems with the space mission that were finally resolved by the engineering team; we should involve them at an earlier stage next time. ✵For further examples, see Copus (2009). |
Apostrophe (’) |
Apostrophes have two uses: ✵To indicate possession, e.g. Christina’s book. The women’s game. The doctors’ grievances. ✵ To denote contraction (missing letters), e.g. Lets (short for ’let us’). Rock’n’roll (short for ’rock and roll’). ✵A guide to using apostrophes is downloadable from https://reading-writing-, or see Chapter 2 of Peck and Coyle (2012a). |
Avoid exclamation marks!
Academic writing tends to be understated, relying on carefully constructed argument to win over the reader. As a general rule, exclamation marks should be avoided, except when quoting speech or using dialogue.
Punctuation is not always an exact science. For example, in the use of commas, dashes and parentheses (round brackets) there is room for personal preference:
Some people, and especially those who have studied the English language or literature at an advanced level, may have strong preferences about how a sentence like this should be punctuated.
Some people (and especially those who have studied the English language or literature at an advanced level) may have strong preferences about how a sentence like this should be punctuated.
Some people - and especially those who have studied the English language or literature at an advanced level - may have strong preferences about how a sentence like this should be punctuated.
Assessors sometimes have deep-seated preferences about punctuation, some favouring the liberal use of commas, while others think they should be used sparingly. You can probably detect my love of commas, dashes and parentheses in the pages of this book.
Applying punctuation to create meaningful sentences
This is an extract adapted and simplified from Day (2008, p. 89). Punctuation has been removed except for apostrophes and two full stops. Without removing words or changing their order, break up this paragraph into ten meaningful sentences by adding eight full stops and at least seven commas, and changing eight lower case letters to capitals.
It is the unequal heating of Earths surface by the Sun that powers the circulation of the atmosphere the equator and the Tropics receive a much higher intensity of sunlight than the poles this is a consequence of several factors first the Sun is overhead or nearly overhead at the equator and the Tropics so the Suns rays are directed almost directly downward. At the poles however the Sun s rays strike Earths surface much more obliquely and have travelled farther through the atmosphere to reach Earths surface this means that each spot on the polar surface receives more diffuse light than an equivalent area at the equator added to this is an effect known as albedo a measure of reflectiveness. At the poles the pale ice and snow reflect light well so reducing light absorption in equatorial regions by contrast the green or yellow landscape and the clear oceans reflect less light the sum total of these effects is that the equator and Tropics heat up more than the poles
Compare your answer with that given at the end of the chapter.